Park Starz Series 1 Variants Explained
Release Dates: Summer 2012 (Various)
Where: D-Streets and Online
Price: $24.95
LE: Varies
Artists: Thomas Scott and Casey Jones
Details: Each variant is sold in a stand alone tin in which you know what figure you are getting. There will be a signing on June 29th at D-Street Orlando from 5p-7p with Thomas Scott and Casey Jones.
Update 5/25/12 Park Starz Squid variant announced. Possible Comic Con release. Online release on July 13. It will be LE 2000 and $24.95.
Update 5/29/12 Release date for Abe moved to June 15. Release date for Bride confirmed at June 8. LE for Bride confirmed at 999, while the others are still 2500. Also, a $24.95 price tag is confirmed.
Abe – Yes
Figment – Yes
Yeti – Not so much
<<<
Crystal structures (calculated, from a machine-learned potential, ±0.7 kcal/mol per atom)

Ca8Mn4Al4O21
Space group P1 (No. 1), 37 atoms in the conventional cell
Cell: a = 7.165 Å, b = 7.169 Å, c = 8.295 Å, α = 89.69 °, β = 89.63 °, γ = 89.55 °
Ca ×1; neighbours 8 O at 2.30–2.76 Å
Ca ×1; neighbours 8 O at 2.24–2.93 Å
Ca ×1; neighbours 8 O at 2.28–2.92 Å
Ca ×1; neighbours 9 O at 2.23–3.14 Å
Ca ×1; neighbours 8 O at 2.31–2.98 Å
Ca ×1; neighbours 8 O at 2.30–2.82 Å
Ca ×1; neighbours 8 O at 2.27–2.88 Å
Ca ×1; neighbours 9 O at 2.26–3.00 Å
Mn ×1; neighbours 6 O at 1.80–2.09 Å
Mn ×1; neighbours 6 O at 1.80–2.66 Å
Mn ×1; neighbours 5 O at 1.78–2.15 Å
Mn ×1; neighbours 6 O at 1.79–2.06 Å
Al ×1; neighbours 4 O at 1.74–1.82 Å
Al ×1; neighbours 4 O at 1.75–1.78 Å
Al ×1; neighbours 5 O at 1.79–1.89 Å
Al ×1; neighbours 5 O at 1.80–1.92 Å
O ×1; neighbours 2 Mn at 1.97 Å, 4 Ca at 2.43–2.70 Å
O ×1; neighbours 2 Mn at 1.80–2.66 Å, 4 Ca at 2.45–2.83 Å
O ×1; neighbours 2 Mn at 1.97–2.00 Å, 4 Ca at 2.43–2.92 Å
O ×1; neighbours 1 Mn at 1.79 Å, 4 Ca at 2.44–2.93 Å
O ×1; neighbours 2 Al at 1.83–1.85 Å, 4 Ca at 2.25–2.82 Å
O ×1; neighbours 1 Al at 1.74 Å, 1 Mn at 2.07 Å, 2 Ca at 2.23 Å
O ×1; neighbours 1 Al at 1.78 Å, 1 Mn at 2.03 Å, 2 Ca at 2.29 Å
O ×1; neighbours 1 Al at 1.83 Å, 1 Mn at 1.94 Å, 3 Ca at 2.29–3.14 Å
O ×1; neighbours 1 Al at 1.81 Å, 1 Mn at 1.84 Å, 4 Ca at 2.47–2.84 Å
O ×1; neighbours 1 Al at 1.75 Å, 1 Mn at 2.15 Å, 3 Ca at 2.29–2.88 Å
O ×1; neighbours 1 Al at 1.78 Å, 1 Mn at 1.99 Å, 2 Ca at 2.31 Å
O ×1; neighbours 1 Al at 1.84 Å, 1 Mn at 1.97 Å, 3 Ca at 2.34–2.78 Å
O ×1; neighbours 1 Al at 1.80 Å, 1 Mn at 1.80 Å, 3 Ca at 2.35–2.91 Å
O ×1; neighbours 1 Al at 1.78 Å, 1 Mn at 1.96 Å, 2 Ca at 2.31–2.35 Å
O ×1; neighbours 1 Al at 1.76 Å, 1 Mn at 2.20 Å, 4 Ca at 2.33–2.98 Å
O ×1; neighbours 1 Al at 1.82 Å, 1 Mn at 2.09 Å, 4 Ca at 2.35–3.00 Å
O ×1; neighbours 1 Al at 1.75 Å, 1 Mn at 2.03 Å, 2 Ca at 2.24–2.26 Å
O ×1; neighbours 1 Mn at 1.78 Å, 1 Al at 1.79 Å, 2 Ca at 2.30–2.33 Å
O ×1; neighbours 1 Al at 1.92 Å, 1 Mn at 2.06 Å, 4 Ca at 2.40–2.60 Å
O ×1; neighbours 1 Al at 1.89 Å, 1 Mn at 1.90 Å, 4 Ca at 2.44–2.63 Å
O ×1; neighbours 1 Al at 1.83 Å, 1 Mn at 1.90 Å, 2 Ca at 2.27 Å
Volume 426.0 Å³ per formula unit, formation energy −2466 kcal/mol

Ca4Mn3AlO11
Space group P4/mmm (No. 123), 19 atoms in the conventional cell
Cell: a = 7.518 Å, c = 3.693 Å
Ca ×4; neighbours 11 O at 2.49–2.73 Å
Mn ×2; neighbours 6 O at 1.85–1.96 Å
Mn ×1; neighbours 6 O at 1.85–1.88 Å
Al ×1; neighbours 4 O at 1.80 Å
O ×2; neighbours 2 Mn at 1.85 Å, 4 Ca at 2.66 Å
O ×1; neighbours 2 Mn at 1.85 Å, 4 Ca at 2.49 Å
O ×4; neighbours 1 Al at 1.80 Å, 1 Mn at 1.96 Å, 4 Ca at 2.73 Å
O ×4; neighbours 2 Mn at 1.88 Å, 4 Ca at 2.55 Å
Volume 208.7 Å³ per formula unit, formation energy −1151 kcal/mol

Ca8Mn6Al2O23
Space group P4/mmm (No. 123), 39 atoms in the conventional cell
Cell: a = 7.410 Å, c = 7.462 Å
Ca ×4; neighbours 11 O at 2.53–2.62 Å
Ca ×4; neighbours 12 O at 2.58–2.78 Å
Mn ×4; neighbours 6 O at 1.83–1.91 Å
Mn ×2; neighbours 6 O at 1.85–1.87 Å
Al ×2; neighbours 5 O at 1.71–1.84 Å
O ×1; neighbours 2 Al at 1.71 Å, 4 Ca at 2.66 Å
O ×2; neighbours 2 Mn at 1.83 Å, 4 Ca at 2.62 Å
O ×2; neighbours 2 Mn at 1.91 Å, 4 Ca at 2.62 Å
O ×1; neighbours 2 Mn at 1.87 Å, 4 Ca at 2.57 Å
O ×1; neighbours 2 Mn at 1.86 Å, 4 Ca at 2.58 Å
O ×8; neighbours 1 Al at 1.84 Å, 1 Mn at 1.90 Å, 4 Ca at 2.53–2.78 Å
O ×8; neighbours 2 Mn at 1.85 Å, 4 Ca at 2.59–2.62 Å
>>>
-- end --
These variants will not begin to release until late June. No official release dates have been announced.
The release dates are as stated above in this post. The dates were announced at the May 11th Trade Night.
I’m pretty sure the official dates were announced. I don’t know them off the top of my head though.
I will just say do not be surprised when you go to D-Street on May 25 and they don’t have the Abe Lincoln
Haunted Bride Ghost releases at D-Street Friday, June 8. It will have an LE of 999 and be $24.95
Only getting the Figment, wasnt expecting the $24.95 price tag but hey, could be worst.
Is the $24.95 price tag confirmed for all 4 variants or just the Bride? Relative to DIsney’s thought process of pricing, I can see the Bride being $24.95 because of the lower LE, but I would think the other 3 might be $19.95. At $24.95, the other 3 variants may sit around for quite awhile before being discounted. Twenty five bucks for a single Vinylmation is quite high in the grand scheme.
It’s as confirmed for Abe as it can be. It’s printed on Disney’s events page… but they have been known to have some typos.
I was on the calander page and saw that the Park Starz Figment varriant is no longer listed as being released online June 22nd. Has there been a change of date or has it been cancelled? any udpates? also with a release date online, does it happen at midnight or during the day? i want to make sure i get my figment before all the scalpers get their hands on them.
Is the Abe variant sold out at D-Street and/or the Parks? Personally, I think Disney did the ol’, “Sold Out online gimmick” only to have it reappear in the future. I cannot see 2500 Abes disappearing that quickly. When was the last time Disney sold out of ANYTHING with an edition size of 2500???? That is other than say, Dole Whips. :-)
See……..Disney put Abe back up for sale today only to have it Sold Out again. Stop Disney!! Put them all up for sale.
Is the PS Figment variant still scheduled for online release today?
Even though it was a rumer, I waited up all night for it and saw nothing……….